# Task
Keep only the lines below with "the".

# Data
'''
Crystal structures (calculated, machine-learned potential, ±0.03 eV per atom)

### Zn8P18N36Cl3
Space group C2 (No. 5), 130 atoms in the conventional cell
Cell: a = 25.821 Å, b = 8.327 Å, c = 8.184 Å, β = 107.90 °
Zn ×4 at 0.3926 0.4874 0.0697
Zn ×4 at 0.0559 0.8435 0.3851
Zn ×4 at 0.3950 0.8495 0.7117
Zn ×4 at 0.2254 0.3450 0.0478
P ×4 at 0.0010 0.1656 0.7495
P ×4 at 0.3331 0.1627 0.0832
P ×4 at 0.1668 0.6675 0.4163
P ×2 at 0.5000 0.4160 0.0000
P ×4 at 0.3347 0.9111 0.3309
P ×4 at 0.4180 0.6662 0.4169
P ×4 at 0.2508 0.1678 0.7478
P ×4 at 0.0831 0.6673 0.0848
P ×4 at 0.3345 0.4099 0.3345
P ×2 at 0.0000 0.4111 0.0000
N ×4 at 0.4711 0.5233 0.1119
N ×4 at 0.3074 0.0365 0.4313
N ×4 at 0.1394 0.5269 0.7781
N ×4 at 0.3799 0.5237 0.2949
N ×4 at 0.2080 0.0378 0.6287
N ×4 at 0.0433 0.5347 0.9637
N ×4 at 0.3792 0.2529 0.0175
N ×4 at 0.2151 0.7436 0.3621
N ×4 at 0.0478 0.2460 0.6911
N ×4 at 0.3042 0.3040 0.1650
N ×4 at 0.1368 0.8037 0.4972
N ×4 at 0.4709 0.8004 0.8350
N ×4 at 0.3789 0.8004 0.4663
N ×4 at 0.2124 0.3006 0.8000
N ×4 at 0.0471 0.8085 0.1342
N ×4 at 0.3803 0.0796 0.7393
N ×4 at 0.2139 0.5785 0.0745
N ×4 at 0.0478 0.0803 0.4034
Cl ×4 at 0.3397 0.6861 0.8599
Cl ×2 at 0.0000 0.6971 0.5000
Volume 837.2 Å³ per formula unit, formation energy -25.94 eV per formula unit

---

### Ba7Al6Te16
Space group P1 (No. 1), 58 atoms in the conventional cell
Cell: a = 6.778 Å, b = 7.407 Å, c = 43.206 Å, α = 93.56 °, β = 90.68 °, γ = 107.45 °
Ba ×1 at 0.3359 0.4848 0.0080
Ba ×1 at 0.3331 0.6486 0.2325
Ba ×1 at 0.3087 0.5722 0.1213
Ba ×1 at 0.9446 0.1782 0.3468
Ba ×1 at 0.8345 0.1714 0.2448
Ba ×1 at 0.3636 0.7016 0.4768
Ba ×1 at 0.3389 0.7446 0.3671
Ba ×1 at 0.7830 0.2355 0.6057
Ba ×1 at 0.7614 0.2983 0.4934
Ba ×1 at 0.1960 0.7820 0.7383
Ba ×1 at 0.1822 0.8278 0.6227
Ba ×1 at 0.4871 0.3140 0.8933
Ba ×1 at 0.6106 0.3875 0.7488
Ba ×1 at 0.0437 0.7407 0.9000
Al ×1 at 0.7073 0.2767 0.0737
Al ×1 at 0.0797 0.9822 0.1745
Al ×1 at 0.6205 0.4650 0.4194
Al ×1 at 0.6162 0.4909 0.3045
Al ×1 at 0.0444 0.9982 0.5487
Al ×1 at 0.0529 0.0332 0.4349
Al ×1 at 0.4646 0.5383 0.6773
Al ×1 at 0.4728 0.5644 0.5639
Al ×1 at 0.6688 0.9489 0.8487
Al ×1 at 0.8826 0.0871 0.6930
Al ×1 at 0.2565 0.5450 0.8232
Al ×1 at 0.8179 0.1280 0.9548
Te ×1 at 0.4099 0.0577 0.0325
Te ×1 at 0.8310 0.6844 0.1411
Te ×1 at 0.0627 0.2442 0.0653
Te ×1 at 0.7315 0.6328 0.0723
Te ×1 at 0.3778 0.2459 0.2633
Te ×1 at 0.4649 0.9912 0.1753
Te ×1 at 0.0392 0.3091 0.1765
Te ×1 at 0.4423 0.0578 0.1119
Te ×1 at 0.8688 0.8002 0.3889
Te ×1 at 0.0091 0.5373 0.3004
Te ×1 at 0.5968 0.8383 0.3005
Te ×1 at 0.8722 0.7384 0.2136
Te ×1 at 0.2862 0.3271 0.5181
Te ×1 at 0.4410 0.0540 0.4316
Te ×1 at 0.0224 0.3769 0.4243
Te ×1 at 0.4858 0.3185 0.3572
Te ×1 at 0.7055 0.8574 0.6458
Te ×1 at 0.8609 0.5855 0.5600
Te ×1 at 0.4443 0.9079 0.5535
Te ×1 at 0.9045 0.8583 0.4859
Te ×1 at 0.1272 0.3711 0.7718
Te ×1 at 0.2753 0.1146 0.6894
Te ×1 at 0.8713 0.4404 0.6824
Te ×1 at 0.3236 0.3874 0.6145
Te ×1 at 0.5935 0.8804 0.9080
Te ×1 at 0.6731 0.6053 0.8294
Te ×1 at 0.2887 0.9199 0.8278
Te ×1 at 0.7271 0.9203 0.7436
Te ×1 at 0.1896 0.1134 0.9508
Te ×1 at 0.7997 0.4695 0.9596
Te ×1 at 0.9960 0.2899 0.8623
Te ×1 at 0.6956 0.9202 0.0009
Volume 1032.1 Å³ per formula unit, formation energy -32.79 eV per formula unit

-----

## Crystal structures (calculated, ±0.05 eV per atom)

### Mn3O5F
Space group P1 (No. 1), 18 atoms in the conventional cell
Cell: a = 5.295 Å, b = 5.303 Å, c = 6.950 Å, α = 72.52 °, β = 72.51 °, γ = 73.05 °
'''

# Answer
Space group C2 (No. 5), 130 atoms in the conventional cell
Space group P1 (No. 1), 58 atoms in the conventional cell
Space group P1 (No. 1), 18 atoms in the conventional cell